
Information in English

We offer exciting and educational activities within the following areas:

  • Nature and sustainable environment
  • Physical education
  • Arts, culture and creativity
  • Food and health

The school and Aktivitetsskolen cooperate in order to present the students with a pedagogical continuum. We aim to support and guide the students in their academic work, as well as their social and personal development.

Aktivitetsskolen is characterized by:

  • Being an integrated part of the school
  • Being an alternative area of learning based on learning-by-doing
  • Being structured and predictable
  • Assisting  the children in their homework
  • Employing committed adults to assist and guide the children 

Opening hours
Aktivitetsskolen is open every weekday from 0730 – 0830, and from the end of school to 1630. Aktivitetsskolen is available for pupils attending grades 1.-4 and pupils with special needs from grade 1.-7.

Aktivitetsskolen is open every day except Saturdays, Sundays, official holidays, as well as Christmas- and New Years Eve. During the holidays, Aktivitetsskolen opens at 0730 and closes at 1630. Aktivitetsskolen is closed for the whole of July.

Daily schedule
7:30 to 8:30: Morning opening at Villa Vinderen (white villa in the school yard).

The morning opening staff can be found on the 2nd floor of the building. During the morning opening it is possible to participate in activities like drawing and board games. Some also eat their packed breakfasts before school starts.

The end of school – 16.15: Lunch, scheduled activities, play time.

16.15 -16.30: Tyding 

16.30: Aktivitetsskolen closes

Four times a week the children eat their packed lunches in their classrooms at school. They eat either immediately after school ends or immediately after homework assistance. Thus, they must bring two packed lunches a day: One for school and one for Aktivitetsskolen. One day per week we serve a hot meal in the classroom. The menu can be found in the weekly schedule. 

It is highly important that you notify us about food allergies, or food that the children cannot eat. This can be indicated in the contract that you deliver during startup.

Areas in use / wardrobes
Aktivitetsskolen Vinderen is divided into three units called "baser":

1st grade: The 1st grades use common rooms next to the classrooms as base. These are furnished with equipment that enables construction and arts and crafts as well as reading. Aktivitetsskolen also uses classrooms, the assembly hall and the gymnasium. The 1st graders have the same wardrobe during Aktivitetsskolen as they use when at school.
2nd and 3rd grade: The 2nd and 3rd grade base is Villa Vinderen. The base is divided into different activity rooms: Construction room, reading room and a multipurpose room. The children make use of the wardrobe in the villa.

4th grade: 4th graders have a separate base room in the school building. It is furnished for construction, arts and crafts as well as reading. The classrooms, gymnasium, assembly hall and computer lab will also be used by the 4nd graders during Aktivitetsskolen. The children use the same wardrobe as they use when at school.

Our payment fees are based on the family's gross income according last year's tax reports. For information concerning reduced fees, please contact us. You can find updated fees at the Oslo Kommune webpage.

Termination of contract
If you wish to terminate the contract, there is a one month termination period, starting from the 1st of the month. You are obliged to pay fees during the month of termination. You do not need to reply for admission to Aktivitetsskolen more than once. The contract lasts for four years, or until termination.  

Hole day admission/ half day admission / free after-school AKS for 1st - 3rd graders 
It is possible to choose between whole day admission and half day admission. When choosing whole day admission you can use Aktivitetsskolen every day during our opening hours. Half day admission (4th graders) is limited to twelve hours a week, and to two whole days during holidays. If you choose half day admission you need to fill out a "twelve hour-contract". Free after school AKS is available for 1st - 3rd graders. It is limited to twelve hours a week and morning-AKS (0730 - 0830) is not included. Further it is limited to two whole days during holidays and half a day during "planleggingsdager" and "inneklemte dager".


If you would like to go from half time to hole day, or visa versa, you need to let us know before either 30/6 or 30/11.

Delivery and pick-up
When school is over, a staff member from Aktivitetsskolen comes to the classroom to register the children present. When they are picked up or leave on their own they are checked out again. Please, do remember to check out / remind your child to check out. We will phone those who are not checked out at 1630 for safety reasons. Do remember to pick up before 1630. Late pick up can result in additional billing as staff members have to stay at Aktivitetsskolen as long as the children are here. If you are running late, please call us so we can organize our staff accordingly.

[a data listing, not part of this piece]
____________
Crystal structures (computed, machine-learned potential, ±0.03 eV/atom)

CdTe
Space group Cmcm (No. 63), 8 atoms in the conventional cell
Cell: a = 5.897 Å, b = 6.626 Å, c = 5.637 Å
Cd ×4; neighbours 5 Te at 2.89–2.98 Å, 2 Cd at 3.42 Å
Te ×4; neighbours 5 Cd at 2.89–2.98 Å
Volume 55.1 Å³ per formula unit, formation energy -0.380 eV/atom

CdTe
Space group P4/mmm (No. 123), 2 atoms in the conventional cell
Cell: a = 3.029 Å, c = 6.197 Å
Cd ×1; neighbours 4 Cd at 3.03 Å, 2 Te at 3.10 Å
Te ×1; neighbours 4 Te at 3.03 Å, 2 Cd at 3.10 Å
Volume 56.9 Å³ per formula unit, formation energy 0.059 eV/atom
Same arrangement of atoms: InSb, SnSb, GaP

CdTe
Space group Fm-3m (No. 225), 8 atoms in the conventional cell
Cell: a = 6.005 Å
Cd ×4; neighbours 6 Te at 3.00 Å
Te ×4; neighbours 6 Cd at 3.00 Å
Volume 54.1 Å³ per formula unit, formation energy -0.396 eV/atom
Same arrangement of atoms: SnSb, SeS, PtN, RbCl

Cd3Te
Space group P1 (No. 1), 4 atoms in the conventional cell
Cell: a = 4.059 Å, b = 4.061 Å, c = 7.057 Å, α = 106.69 °, β = 106.56 °, γ = 90.02 °
Cd ×1; neighbours 6 Cd at 2.91–3.57 Å, 1 Te at 3.11 Å
Cd ×1; neighbours 1 Te at 2.83 Å, 5 Cd at 2.90–2.94 Å
Cd ×1; neighbours 3 Cd at 2.90–3.57 Å, 4 Te at 2.97 Å
Te ×1; neighbours 6 Cd at 2.83–3.11 Å
Volume 106.4 Å³ per formula unit, formation energy -0.069 eV/atom

Crystal structures (±1.5 kcal/mol per atom)

### CdTl2Te4
Space group I-4 (No. 82), 14 atoms in the conventional cell
Cell: a = 6.220 Å, c = 12.536 Å
Tl ×2 at 0.5000 0.5000 0.5000
Tl ×2 at 0.0000 0.5000 0.2500
Cd ×2 at 0.0000 0.5000 0.7500
Te ×8 at 0.7822 0.7854 0.3892
Volume 242.5 Å³ per formula unit, formation energy -36 kcal/mol
Same arrangement of atoms: AgIn2Se4

### ZnCdTe
Space group P1 (No. 1), 6 atoms in the conventional cell
Cell: a = 4.296 Å, b = 5.891 Å, c = 6.861 Å, α = 114.10 °, β = 106.27 °, γ = 93.34 °
Zn ×1 at 0.8171 0.0590 0.9372
Zn ×1 at 0.2594 0.5256 0.3386
Cd ×1 at 0.5297 0.4831 0.0375
Cd ×1 at 0.7046 0.2412 0.6266
Te ×1 at 0.0225 0.9954 0.3117
Te ×1 at 0.1902 0.7191 0.7484
Volume 74.6 Å³ per formula unit, formation energy -11 kcal/mol

### ZnCdTe2
Space group R3m (No. 160), 12 atoms in the conventional cell
Cell: a = 4.431 Å, c = 21.817 Å
Zn ×3 at 0.6667 0.3333 0.8341
Cd ×3 at 0.0000 0.0000 0.9985
Te ×3 at 0.0000 0.0000 0.8706
Te ×3 at 0.6667 0.3333 0.7134
Volume 123.7 Å³ per formula unit, formation energy -51 kcal/mol
Same arrangement of atoms: AlGaSb2, InGaSb2, CdFeS2, Ga2AsP

### Th6Cd7
Space group Pbam (No. 55), 26 atoms in the conventional cell
Cell: a = 9.793 Å, b = 11.601 Å, c = 5.958 Å
Th ×4 at 0.1583 0.4549 0.5000
Th ×4 at 0.3336 0.4145 0.0000
Th ×4 at 0.9495 0.3718 0.0000
Cd ×2 at 0.5000 0.5000 0.5000
Cd ×4 at 0.4014 0.2506 0.5000
Cd ×8 at 0.6529 0.3199 0.2447
Volume 338.4 Å³ per formula unit, formation energy -58 kcal/mol

### ThCd3
Space group P6_3/mmc (No. 194), 8 atoms in the conventional cell
Cell: a = 6.744 Å, c = 4.904 Å
Th ×2 at 0.3333 0.6667 0.2500
Cd ×6 at 0.1546 0.3092 0.7500
Volume 96.7 Å³ per formula unit, formation energy -19 kcal/mol
Same arrangement of atoms: NdAl3, ThAl3

### Th3Cd
Space group I4/mmm (No. 139), 8 atoms in the conventional cell
Cell: a = 4.872 Å, c = 9.992 Å
Th ×4 at 0.0000 0.5000 0.2500
Th ×2 at 0.0000 0.0000 0.5000
Cd ×2 at 0.5000 0.5000 0.5000
Volume 118.6 Å³ per formula unit, formation energy -3 kcal/mol
Same arrangement of atoms: Nd3Hf, Sm3Hf, La3Sc, Nd3Cd


Lowest-energy products of mixtures of solids, 0 K (calculated, machine-learned potential)
____________
The piece goes on here.

Daily messages / phone routines
Messages to baseleder must be sent no later than 12.00 o'clock. You can do so by calling us or sending an e-mail. Daily messages are registered and written down in the check-in-list. We inform the children about messages during lunch. For security reasons, we do not send the children home alone or with others as long as we have not received any message confirming that is OK. If you for example wish for you child to permanently walk home at a certain time of day each day, this can be registered so that you do not need to send messages every day.

External activities
If the children participate in activities that are not organized by Aktivitesskolen (such as choir, football, sailing, etc.) please inform us of this so that we can update our check-in lists accordingly. During lunch, we remind the children about external activities. Beyond these times, we do not have capacity to guarantee reminders.

Personal toys, etc.
Pupils are not allowed to bring their personal toys to Aktivitetsskolen.

Parent / Aktivitetsskolen cooperation
Please contact us if you have questions or concerns. First, contact the baseleder, then the leader of Aktivitetsskolen if necessary. We will contact you if incidents have occurred during the day that requires special attention. (Such as behavior issues, etc.)